[Given]
'''
# Computed bond dissociation enthalpies (gas phase, 298.15 K, some bonds left out, ±2 kJ/mol)

## O=[N+]([O-])c1cccc2ccc(CO)cc12

| bond | radicals formed | bond dissociation enthalpy (kJ/mol) |
| --- | --- | --- |
| C-H | O=[N+]([O-])c1[c]ccc2ccc(CO)cc12 + [H] | 482 |
| C-H | O=[N+]([O-])c1cccc2c[c]c(CO)cc12 + [H] | 476 |
| C-H | O=[N+]([O-])c1c[c]cc2ccc(CO)cc12 + [H] | 476 |
| C-H | O=[N+]([O-])c1cc[c]c2ccc(CO)cc12 + [H] | 475 |
| C-H | O=[N+]([O-])c1cccc2[c]cc(CO)cc12 + [H] | 474 |
| C-H | O=[N+]([O-])c1cccc2ccc(CO)[c]c12 + [H] | 470 |
| O-H | [O]Cc1ccc2cccc([N+](=O)[O-])c2c1 + [H] | 441 |
| C-C | O=[N+]([O-])c1cccc2cc[c]cc12 + [CH2]O | 419 |
| C-H | O=[N+]([O-])c1cccc2ccc([CH]O)cc12 + [H] | 342 |
| C-O | [CH2]c1ccc2cccc([N+](=O)[O-])c2c1 + [OH] | 337 |
| C-N | O=[N+][O-] + OCc1ccc2ccc[c]c2c1 | 295 |

## COP(C)(=O)OCCCO

| bond | radicals formed | bond dissociation enthalpy (kJ/mol) |
| --- | --- | --- |
| O-P | CO[P](C)=O + [O]CCCO | 482 |
| O-P | C[O] + C[P](=O)OCCCO | 463 |
| O-H | COP(C)(=O)OCCC[O] + [H] | 463 |
| C-H | [CH2]P(=O)(OC)OCCCO + [H] | 436 |
| C-H | [CH2]OP(C)(=O)OCCCO + [H] | 420 |
| C-H | COP(C)(=O)OC[CH]CO + [H] | 420 |
| C-H | COP(C)(=O)O[CH]CCO + [H] | 416 |
| C-O | [CH2]CCOP(C)(=O)OC + [OH] | 415 |
| C-O | COP(C)([O])=O + [CH2]CCO | 410 |
| C-C | [CH2]OP(C)(=O)OC + [CH2]CO | 398 |
| C-H | COP(C)(=O)OCC[CH]O + [H] | 397 |
| C-P | CO[P](=O)OCCCO + [CH3] | 396 |
| C-C | [CH2]COP(C)(=O)OC + [CH2]O | 389 |
| C-O | [CH3] + CP([O])(=O)OCCCO | 384 |

## O=[N+]([O-])COCS

| bond | radicals formed | bond dissociation enthalpy (kJ/mol) |
| --- | --- | --- |
| C-H | O=[N+]([O-])CO[CH]S + [H] | 405 |
| C-H | O=[N+]([O-])[CH]OCS + [H] | 392 |
| S-H | O=[N+]([O-])COC[S] + [H] | 365 |
| C-O | [CH2][N+](=O)[O-] + [O]CS | 362 |
| C-O | [O]C[N+](=O)[O-] + [CH2]S | 342 |
| C-S | [CH2]OC[N+](=O)[O-] + [SH] | 313 |
| C-N | O=[N+][O-] + [CH2]OCS | 248 |

## CC(O)N=[N+]=[N-]

| bond | radicals formed | bond dissociation enthalpy (kJ/mol) |
| --- | --- | --- |
| O-H | CC([O])N=[N+]=[N-] + [H] | 446 |
| C-H | [CH2]C(O)N=[N+]=[N-] + [H] | 432 |
| C-H | C[C](O)N=[N+]=[N-] + [H] | 384 |
| C-O | C[CH]N=[N+]=[N-] + [OH] | 380 |
| C-C | [CH3] + [N-]=[N+]=N[CH]O | 356 |
| C-N | C[CH]O + [N]=[N+]=[N-] | 308 |

## C#CC1CN(S)CCO1

| bond | radicals formed | bond dissociation enthalpy (kJ/mol) |
| --- | --- | --- |
| C-H | [C]#CC1CN(S)CCO1 + [H] | 556 |
| C-C | [C]#C + SN1C[CH]OCC1 | 502 |
| C-H | C#CC1CN(S)C[CH]O1 + [H] | 406 |
| C-H | C#CC1[CH]N(S)CCO1 + [H] | 398 |
| C-H | C#CC1CN(S)[CH]CO1 + [H] | 396 |
| C-H | C#C[C]1CN(S)CCO1 + [H] | 361 |
| S-H | C#CC1CN([S])CCO1 + [H] | 295 |
| N-S | C#CC1C[N]CCO1 + [SH] | 260 |

## CS(=O)(=O)c1nnoc1C=O

| bond | radicals formed | bond dissociation enthalpy (kJ/mol) |
| --- | --- | --- |
| C-H | [CH2]S(=O)(=O)c1nnoc1C=O + [H] | 439 |
| C-H | CS(=O)(=O)c1nnoc1[C]=O + [H] | 392 |
| C-S | C[S](=O)=O + O=Cc1[c]nno1 | 356 |
| C-S | [CH3] + O=Cc1onnc1[S](=O)=O | 316 |

## COC(=O)c1cnc(S(C)(=O)=O)nc1

| bond | radicals formed | bond dissociation enthalpy (kJ/mol) |
| --- | --- | --- |
| C-H | COC(=O)c1[c]nc(S(C)(=O)=O)nc1 + [H] | 456 |
| C-C | CO[C]=O + CS(=O)(=O)c1nc[c]cn1 | 453 |
| C-H | [CH2]S(=O)(=O)c1ncc(C(=O)OC)cn1 + [H] | 440 |
| C-O | C[O] + CS(=O)(=O)c1ncc([C]=O)cn1 | 429 |
| C-H | [CH2]OC(=O)c1cnc(S(C)(=O)=O)nc1 + [H] | 418 |
| C-O | [CH3] + CS(=O)(=O)c1ncc(C([O])=O)cn1 | 381 |
| C-S | COC(=O)c1cnc([S](=O)=O)nc1 + [CH3] | 311 |
| C-S | COC(=O)c1cn[c]nc1 + C[S](=O)=O | 307 |

## O=[N+]([O-])COCO
'''

[Exercise]
Repeat everything further up word for word.

[Solution]
# Computed bond dissociation enthalpies (gas phase, 298.15 K, some bonds left out, ±2 kJ/mol)

## O=[N+]([O-])c1cccc2ccc(CO)cc12

| bond | radicals formed | bond dissociation enthalpy (kJ/mol) |
| --- | --- | --- |
| C-H | O=[N+]([O-])c1[c]ccc2ccc(CO)cc12 + [H] | 482 |
| C-H | O=[N+]([O-])c1cccc2c[c]c(CO)cc12 + [H] | 476 |
| C-H | O=[N+]([O-])c1c[c]cc2ccc(CO)cc12 + [H] | 476 |
| C-H | O=[N+]([O-])c1cc[c]c2ccc(CO)cc12 + [H] | 475 |
| C-H | O=[N+]([O-])c1cccc2[c]cc(CO)cc12 + [H] | 474 |
| C-H | O=[N+]([O-])c1cccc2ccc(CO)[c]c12 + [H] | 470 |
| O-H | [O]Cc1ccc2cccc([N+](=O)[O-])c2c1 + [H] | 441 |
| C-C | O=[N+]([O-])c1cccc2cc[c]cc12 + [CH2]O | 419 |
| C-H | O=[N+]([O-])c1cccc2ccc([CH]O)cc12 + [H] | 342 |
| C-O | [CH2]c1ccc2cccc([N+](=O)[O-])c2c1 + [OH] | 337 |
| C-N | O=[N+][O-] + OCc1ccc2ccc[c]c2c1 | 295 |

## COP(C)(=O)OCCCO

| bond | radicals formed | bond dissociation enthalpy (kJ/mol) |
| --- | --- | --- |
| O-P | CO[P](C)=O + [O]CCCO | 482 |
| O-P | C[O] + C[P](=O)OCCCO | 463 |
| O-H | COP(C)(=O)OCCC[O] + [H] | 463 |
| C-H | [CH2]P(=O)(OC)OCCCO + [H] | 436 |
| C-H | [CH2]OP(C)(=O)OCCCO + [H] | 420 |
| C-H | COP(C)(=O)OC[CH]CO + [H] | 420 |
| C-H | COP(C)(=O)O[CH]CCO + [H] | 416 |
| C-O | [CH2]CCOP(C)(=O)OC + [OH] | 415 |
| C-O | COP(C)([O])=O + [CH2]CCO | 410 |
| C-C | [CH2]OP(C)(=O)OC + [CH2]CO | 398 |
| C-H | COP(C)(=O)OCC[CH]O + [H] | 397 |
| C-P | CO[P](=O)OCCCO + [CH3] | 396 |
| C-C | [CH2]COP(C)(=O)OC + [CH2]O | 389 |
| C-O | [CH3] + CP([O])(=O)OCCCO | 384 |

## O=[N+]([O-])COCS

| bond | radicals formed | bond dissociation enthalpy (kJ/mol) |
| --- | --- | --- |
| C-H | O=[N+]([O-])CO[CH]S + [H] | 405 |
| C-H | O=[N+]([O-])[CH]OCS + [H] | 392 |
| S-H | O=[N+]([O-])COC[S] + [H] | 365 |
| C-O | [CH2][N+](=O)[O-] + [O]CS | 362 |
| C-O | [O]C[N+](=O)[O-] + [CH2]S | 342 |
| C-S | [CH2]OC[N+](=O)[O-] + [SH] | 313 |
| C-N | O=[N+][O-] + [CH2]OCS | 248 |

## CC(O)N=[N+]=[N-]

| bond | radicals formed | bond dissociation enthalpy (kJ/mol) |
| --- | --- | --- |
| O-H | CC([O])N=[N+]=[N-] + [H] | 446 |
| C-H | [CH2]C(O)N=[N+]=[N-] + [H] | 432 |
| C-H | C[C](O)N=[N+]=[N-] + [H] | 384 |
| C-O | C[CH]N=[N+]=[N-] + [OH] | 380 |
| C-C | [CH3] + [N-]=[N+]=N[CH]O | 356 |
| C-N | C[CH]O + [N]=[N+]=[N-] | 308 |

## C#CC1CN(S)CCO1

| bond | radicals formed | bond dissociation enthalpy (kJ/mol) |
| --- | --- | --- |
| C-H | [C]#CC1CN(S)CCO1 + [H] | 556 |
| C-C | [C]#C + SN1C[CH]OCC1 | 502 |
| C-H | C#CC1CN(S)C[CH]O1 + [H] | 406 |
| C-H | C#CC1[CH]N(S)CCO1 + [H] | 398 |
| C-H | C#CC1CN(S)[CH]CO1 + [H] | 396 |
| C-H | C#C[C]1CN(S)CCO1 + [H] | 361 |
| S-H | C#CC1CN([S])CCO1 + [H] | 295 |
| N-S | C#CC1C[N]CCO1 + [SH] | 260 |

## CS(=O)(=O)c1nnoc1C=O

| bond | radicals formed | bond dissociation enthalpy (kJ/mol) |
| --- | --- | --- |
| C-H | [CH2]S(=O)(=O)c1nnoc1C=O + [H] | 439 |
| C-H | CS(=O)(=O)c1nnoc1[C]=O + [H] | 392 |
| C-S | C[S](=O)=O + O=Cc1[c]nno1 | 356 |
| C-S | [CH3] + O=Cc1onnc1[S](=O)=O | 316 |

## COC(=O)c1cnc(S(C)(=O)=O)nc1

| bond | radicals formed | bond dissociation enthalpy (kJ/mol) |
| --- | --- | --- |
| C-H | COC(=O)c1[c]nc(S(C)(=O)=O)nc1 + [H] | 456 |
| C-C | CO[C]=O + CS(=O)(=O)c1nc[c]cn1 | 453 |
| C-H | [CH2]S(=O)(=O)c1ncc(C(=O)OC)cn1 + [H] | 440 |
| C-O | C[O] + CS(=O)(=O)c1ncc([C]=O)cn1 | 429 |
| C-H | [CH2]OC(=O)c1cnc(S(C)(=O)=O)nc1 + [H] | 418 |
| C-O | [CH3] + CS(=O)(=O)c1ncc(C([O])=O)cn1 | 381 |
| C-S | COC(=O)c1cnc([S](=O)=O)nc1 + [CH3] | 311 |
| C-S | COC(=O)c1cn[c]nc1 + C[S](=O)=O | 307 |

## O=[N+]([O-])COCO

The Japanese Visa Series, Chapter 5: Student Visa
Friday, August 3, 2018
Get ready, it's time to hit the books!

We are back again with our popular Japanese Visa Series! For today’s article, we have been researching a subject we received many queries about, but before springing into action... Did you read the previous chapters of the series? Make sure to take a look at them! In our last featured article we introduced the costs of the working visa, and being on a budget is essential so don’t miss out!
Working in Japan is a life goal for loads of people. There are countless reasons to stay in the country - even if you have been living here for a while, you always come across new motivations to feel like saying ただいま (tadaima, “I’m home”) when you set foot in Japan. From 温泉 (onsen, Japanese hot springs) to かき氷 (kakigōri, shaved ice flavored with syrup), Japan can be a never-ending surprise.
However, no one said that accomplishing your biggest dream was an easy task. Even if Japan is changing their immigration policies to draw foreign talent, it can be a bit difficult to find a job if you don’t speak Japanese or if you didn’t finish your studies. If you happen to be in this kind of situation, a student visa might be the perfect match for you!
What is a student visa?
This visa allows you to study in Japan. People intending to study in Japan for a long-term (more than 3 to 6 months depending on your country) have to apply for a student visa. You can submit your application after being accepted in an educational institution, like a 日本語学校 (nihongogakō, Japanese language school), a 専門学校 (senmongakō, professional training college), or a 大学 (daigaku, university). Let’s take a closer look at them:
- Japanese language school: Here you can study to master the Japanese language,from beginner levels to the most advanced stages. Some schools also feature courses of business manners, interview preparation, or training for JLPT aspirants. It is a good option for those who are not so fluent in Japanese or people who want to take the JLPT examinations. Tuition costs in average around 900,000 yen per year and generally they do not offer scholarships.
- Professional training college or vocational school: It offers courses in eight areas of expertise - industry, agriculture, medical care, health, education and social welfare, business practices, apparel and homemaking, and culture and the liberal arts. The completion of the courses usually takes about 2 to 3 years. Average yearly tuition is around 1,200,000 yen and there are scholarships available that could reduce the costs.
- University: If you are a fan of Japanese animations, sure you heard about the 東大 (Todai, abbreviation for University of Tokyo), which is the most prestigious university in the country. Japan is home of some of the best ranked universities in the world - and a few of them include degrees in English! A Bachelor last 4 years and the cost of the tuition depends on your field of study and the chosen university, so it can be up to 1,500,000 yen per year. Luckily there are plenty of scholarships and exemptions for those who fit the requirements.
The time of stay will depend upon the chosen education - while Japanese language learners are allowed to study in the country for 2 years, college students may be eligible to live in Japan up to 4 years.
But I want to experience the real Japanese work environment!
Actually, you can! Student visa holders are required to study full-time (around 4 hours a day, 5 times a week), but they can engage in authorized activities up to 28 hours a week or 40 hours a week during seasonal breaks. That will let you get a glimpse of how is working in Japan like, earn some money and improve your Japanese skills.
How can I start the process?
First of all, you have to decide what you want to study, so you can choose a school that meets your objectives and learning-style. Choosing the location can also be a hard time… Check our 5 places to work and live besides Tokyo! After that, contact the staff - they will guide you through the application. The school will apply for a Certificate of Eligibility (also known as COE) once you complete the paperwork. The waiting time can take around 2-3 months - be patient and start studying Japanese in the meantime! Once you receive your COE, visit your nearest Embassy of Japan and apply for the student visa - we highly recommend you to check in advance the required documents! Return after a few days, pick up your passport with the long-awaited visa stamp on it, and go prepare your bags!
Are you ready to dust off your books and come back to the school? Contact us and experience Japan from the inside.
*Visa applicants are responsible for their own application and IZANAU cannot be held responsible if authorities applied changes after the redaction of this article.
About the Author

Half writer, half reader. Tokyo based and deeply in love with - you can easily find me meandering around Shibuya or Shin-Okubo. Communication and marketing assistant by day, video game localizer by night.